[Data]
<<<
Bonds broken and formed, calculated (gas phase, 298.15 K, bond dissociation enthalpies in kJ/mol, from a machine-learned potential, ±2 kJ/mol)

O=C(CCl)c1cccc(CO)c1 + F -> O=C(c1cccc(CO)c1)C(F)Cl + [H][H]
Broken: C-H in O=C(CCl)c1cccc(CO)c1 377.0, F-H in F 570.3
Formed: C-F in O=C(c1cccc(CO)c1)C(F)Cl 422.9, H-H in [H][H] 435.4
ΔH = 947.3 - 858.3 = 89.0 kJ/mol

* * *

# Enthalpies of homolysis of C=CC1CCC1COC, computed (isolated molecules, 298.15 K, ±2 kJ/mol)

| bond | radicals formed | enthalpy of homolysis (kJ/mol) |
| --- | --- | --- |
| C-O | C=CC1CCC1C[O] + [CH3] | 348.7 |
| C-O | [CH2]C1CCC1C=C + C[O] | 355.8 |
| C-H | C=C[C]1CCC1COC + [H] | 357.1 |
| C-C | C=CC1[CH]CC1 + [CH2]OC | 371.0 |
| C-H | C=CC1CCC1[CH]OC + [H] | 392.4 |
| C-H | [CH2]OCC1CCC1C=C + [H] | 402.3 |
| C-H | C=CC1CC[C]1COC + [H] | 419.7 |
| C-H | C=CC1[CH]CC1COC + [H] | 421.9 |
| C-H | C=CC1C[CH]C1COC + [H] | 423.8 |
| C-C | [CH]=C + COCC1[CH]CC1 | 430.5 |
| C-H | C=[C]C1CCC1COC + [H] | 450.8 |
| C-H | [CH]=CC1CCC1COC + [H] | 465.3 |

* * *

## Conformers, calculated (gas phase, atoms numbered as in the SMILES, hydrogens last, machine-learned potential, ±0.4 kJ/mol)

### N[C@@H]1CC[C@@H]2CC[C@@H]2[C@H](O[C@@H]2CCCCN2)C1

conformer	shape	energy above the lowest (kJ/mol)
1	H18-N1-C2-C3 60°; C8-C9-O10-C11 149°; C9-O10-C11-C12 -95°; O10 on C11 axial; hydrogen bond N1-H···O10 2.26 Å	0.0
2	H18-N1-C2-C3 -57°; C8-C9-O10-C11 123°; C9-O10-C11-C12 -170°; O10 on C11 equatorial	16.7
3	H18-N1-C2-C3 -172°; C8-C9-O10-C11 126°; C9-O10-C11-C12 -172°; O10 on C11 equatorial	20.7
4	H18-N1-C2-C3 -59°; C8-C9-O10-C11 162°; C9-O10-C11-C12 -138°; O10 on C11 equatorial	22.0
5	H18-N1-C2-C3 -171°; C8-C9-O10-C11 123°; C9-O10-C11-C12 -169°; O10 on C11 equatorial	27.1

### N[C@@H]1CC[C@@H]2CCCCS[C@H]2S1

conformer	shape	energy above the lowest (kJ/mol)
1	H13-N1-C2-C3 178°; N1 on C2 axial; C6 on C5 equatorial; S10 on C11 equatorial	0.0
2	H13-N1-C2-C3 61°; N1 on C2 axial; C6 on C5 equatorial; S10 on C11 equatorial	12.4
3	H13-N1-C2-C3 62°	17.4
4	H13-N1-C2-C3 65°	18.7
5	H13-N1-C2-C3 -176°	19.7
>>>

[Task]
Count the lines before this that hold "N1-H"?

[Answer]
1

3, 2003
Hospital - Emily's Room]
(All the Quartermaines are standing around Emily's bed after she's woken
up. Georgie and Dillon walk in)
Monica: Well, Em your fever has broken
and all your vital signs are up.
Ned: Thank God.
AJ: Yeah you beat the odds, Em.
Edward: Of course she did, she's a Quartermaine.
Alan: You're not out of the woods yet but
it's really encouraging. Somebody's prayers were answered.
Ned: That would be me.
Edward: No, and me.
Emily: See you all can agree on something.
Monica: So you would all agree on getting
out now because she needs to rest. Ok? Out. Out. Out.
Georgie: Bye Emily
Dillon: Bye guys
(They both leave)
Ned: Bye-bye
Alan: We'll be close by if you need us
Emily: Thanks dad
Edward: We love you, dearie.
Emily: I love you too
(Alan, Monica, Ned and Edward leave)
(Zander climbs onto the bed next to her)
Zander: I knew you'd make it. I just...I
just knew
Emily: thank you for believing when I couldn't,
Maxie & Georgie are by Emily's bedside)
Georgie: I think its so romantic how you
asked her to marry you, then you got married in the same night.
Maxie: Yeah, so where are you guys going
to do for your honeymoon?
Emily: Venice. I've always dreamed of going
there on my honeymoon. The gondolas and the misty lights and the carnivals.
Zander: Some day. I promise.
Maxie: Well, hey, we should probably leave
them be.
Georgie: Yeah good idea (stands up)
Emily: Thanks for coming by
Dillon: Take it easy, guys.
Georgie: Hey, no problem. See you later.
Maxie: Bye.
(Dillon, Maxie & Georgie leave and walk out into the hall)
Maxie: I think its great how they're being
so positive about everything, you know?
Georgie: I just can't wait til they go
to Venice. It's going to be so romantic
Dillon: You guys ever seen "It's A
Wonderful Life"?
Maxie: What does a Christmas move have
to do with anything?
Dillon: Come with me, maybe you'll find
out. (Leads the way) Come on, help me with this.
(Georgie and Maxie laugh and follow him)
just left after welcoming Zander to the family)
Zander: (Sits on bed next to Emily) How
you feeling?
Emily: Better by the minute
Dillon: (Singing in an Italian accent)
When the moon hits your eye like a big pizza pie. That's amore. 
Emily: (Surprised) Oh, my God. What is
Gia: I don't know. (Looks out the door)
Georgie: That's amore
Gia: You definitely don't have to worry
it's definitely not angels singing.
(Zander and Emily laugh)
Zander: What is this? (Dillon, Georgie
& Maxie with the help of some doctors roll in a bed dressed up like
a gondola. Dillon has a hat on and is using a crutch as an oar) Oh my
(Dillon singing)
(Emily and Zander laugh)
Gia: Listen to that.
Georgie: Hi!
Dillon: (To Zander and Emily with an Italian
accent) How are you doing? Why don't you get up here and we're going
to take you for a gondola ride for your...for your...your thing, you
know, your honeymoon. Get up here! Come on, what I tell you? Get up
Edward: You know when Emily is fully recovered,
I want to plan a big wedding reception.
Monica: Well, fine we'll ask Emily who
she'll like to invite.
Edward: Well, we'll draw up our own guest
list of course.
Ned: Grandfather, the cream of Port Charles
society probably isn't Emily's idea of a warm and loving gathering.
Edward: I want to show off my granddaughter.
What's so wrong with that, huh?
(Dillon sings as they all wheel the "gondola" with Emily and
Zander on it onto the elevator. Dillon has a just married sign on his
Dillon: (Singing in an Italian accent)
When the moon hits your eye like a big pizza pie, t hat's amore. La-la-la-la.
When the world seems to shine like you've had too much wine, that's
amore. Da-da-dee-da-da-da-da-da-da. Ting-a-ling. Ting-a-ling-a-ling
and the telephone will ring, that's amore.
(Everyone's shocked)
Edward: The first one who admits that he
just saw that has to go deal with it.
Monica: I think we should have hors'doeuvers
and a buffet.
Alan: And a cake
Ned: A full band
AJ: That's right. Em loves to dance
Edward: Um...
Emily's Room]
(Dillon hums "That's Amore")
Maxie: Right here. Right here. Whoops
Dillon: Last stop honeymoon suite.
Zander: (gets off "gondola")
Georgie: Are you ready?
Zander: (Starts to go to pick Emily up
but stops and grabs the IV and gives it to Georgie) Oh, here.
Georgie: Oh that's right. (Takes it) Thank
Zander: Thank you.
Georgie: Thank you.
(Zander picks Emily up)
Maxie: Ready? And surprise! (Opens door
to reveal Emily's room redecorated to resemble a room in Venice)
Zander: (walks in with Emily in his arms)
Oh my...
Dillon: You couldn't go to Venice, so we
brought Venice to you.
Zander: Oh my God.
Maxie: So what do you think?
Emily: I...I love it. Who would've guessed
a hospital room could look so...
Maxie: Touristy?
(Dillon hits Maxie on the head)
Emily: No, it's beautiful and romantic
and exotic
Zander: You guys are amazing. Where'd you
get all this stuff?
Maxie: We're some good shoppers
Georgie: Yeah, that, and we raided the
high school drama department
(Zander sets Emily down on the bed)
Dillon: So, do you guys need anything else
Zander: Privacy.
Georgie: You...
Dillon: Ah! (Starts singing again with
Italian accent) When the moon hits your eye like a big...
(Door closes)
Zander: Happy honeymoon, wife.
Emily: Same to you, husband.
(They kiss)
(Dillon hums "That's Amore")
Maxie: Oh, OK you know what the neighbor's
cat has a better voice than that.
Dillon: You're just jealous senorita
Maxie: Yeah, and you're just delusional,
OK? (Leaves)
(Dillon hums)
Georgie: You do realize that is the most
romantic thing ever
Dillon: Fantastico is what it was.
Georgie: But do you realize one thing that
would make it better? (Covers his mouth with her hand) Stop singing.
(Kisses him)
Dillon: (Normal voice, against her lips)
That's amore (Georgie giggles and he kisses her again. She wraps her
arms around his neck)